217 Ensnared (1/1)

Codename:Phoenix basabookk 23650K 2022-07-23

Moments when Wang Reiji left room 007, Zhang Chenric instantly dropped on the floor facing the balcony with his eyes staring at the night sky, admiring the warm milky glow of the moon. Hoping that its soft rays can swallow or lessen the heaviness of his troubled heart. He then moved his right arm up, reaching for the moon as he recalled his beloved's vibrant smile. However, the cold night air suddenly blew, it slowly pushed the clouds towards the glowing moon, concealing its lovely view from his sight.

”Yin!” Zhang Chenric yelled as the clouds seemed to forcefully abduct the moon from the night sky view, reminding him of the wrath and pain in Wang Reiji's eyes during their heated confrontation.

”My beloved, you are like the moon… though cratered and alone in a sea of stars you still managed to shone brightly. And now, your silvery light is bound to cast shadows upon your enemies…” Zhang Chenric murmured under his breath as his hands moved to cover his face, trying to halt the tears that rolled down his cheeks. However, no matter how hard he tried to keep the tears from falling, he just simply cannot control it. Especially when he understood that things were entirely different from what they were five years ago.

That the hands that caressed his face when his sad or lost had just pointed a gun at him. That the mouth that was so swift to smile and the lips that kissed him back then just hurled curse words at him… He had to face it, the time they had and the love they shared were already nothing but memories.

Though Wang Reiji remained in his heart, she had locked him out of hers. Also, the love she had for him back then was no longer there. Worse, she strongly believed that he abandoned her and their child.

”I did not abandon you, my love… like you… I was also set up and was cornered…” Zhang Chenric said as his voice broke in to a sob. Just when Zhang Chenric was about to be swallowed whole by the void in his heart, a soft thud was heard from a short distance.

”Master…” Lee Qingya called out softly as he landed on his feet. It seemed like he climbed all the way up the balcony of the room.

As Lee Qingya's footfalls approached, Zhang Chenric remained stationary, seemingly as if he was already a dead man.

”Master? We need to get out of this place now. I saw the general manager downstairs; she was low-key instructing some bodyguards to drive out the occupant of room 13007. I heard her telling them to drag you out if you will not cooperate. Master, let us leave this place before the police gets involved.” Lee Qingya almost shut his eyes while telling Zhang Chenric to evacuate. It was the first time again since the past five years ago that he saw his boss reduced in such a pitiful state.

”Please forgive my incompetence, master. I cannot get into the building's system. It seemed like Miss Yin saw through our plans and deployed a level 7 hacker as a precaution. I failed to cover your tracks and remove your presence from the CCTV monitors of the hotel.” Lee Qingya sounded very apologetic and disheartened.

There was a long silence after Lee Qingya voiced out his report. He then felt worried of his master's emotional and mental well-being.

”My sweet Yin had finally grown fangs. And I could not be any prouder. I think we can leave her alone for a while. So, for now, let us focus ourselves with the task of knowing more about the hidden hand. Once I get hold of the people who wanted my father dead and punish those who sent my beloved to prison, that is when I will show myself to her again.”

”This subordinate understands.” Lee Qingya replied swiftly. ”I already prepared our escape master.” Lee Qingya added.

Though the scenario a while ago sapped Zhang Chenric's energy and disabled his spirit, he vehemently pushed himself up and wiped his tears dry.

”Two minutes. I need two minutes to get myself ready for departure.” Zhang Chenric said as he shut his eyes close for a moment to somehow enjoy the warm breeze brushing his face. He then opened his eyes to rest his sight on to the view of the city at night time.

”Yin… Your gaze tells me that you no longer see me as person you once loved but an enemy instead… That the love you once had for me turned to pain. And that pain sowed hatred strong enough to end any chances of us getting back together. But I still believe… that one day the fragment of the love we shared will help me take down walls in your heart and free us both from suffering.” Zhang Chenric finally said before he walked straight to the master's bedroom.


When she left the room, Wang Reiji quickly dashed towards the elevator and did not even look back. As the elevator doors shut close, she started to strike its walls with her hands, seemingly releasing her frustrations.

+++
Conformers of CC(=O)C[C@H]1C(=O)NC(=O)[C@H]1Br (computed, isolated molecules, atoms numbered as in the SMILES, hydrogens last, ±0.004 eV)

| conformer | shape | relative energy (eV) |
| --- | --- | --- |
| 1 | C1-C2-C4-C5 170°; C2-C4-C5-C6 174° | 0.000 |
| 2 | C1-C2-C4-C5 -169°; C2-C4-C5-C6 -58° | 0.070 |
| 3 | C1-C2-C4-C5 -142°; C2-C4-C5-C6 75° | 0.075 |

* * *

**Reaction energies, computed (gas phase, 298.15 K, ±0.5 kcal/mol)**

| reaction | reaction enthalpy (kcal/mol) | Gibbs energy of reaction (kcal/mol) | log10 K |
| --- | --- | --- | --- |
| CCOCSC + hydrogen peroxide (OO) ⇌ CCOCS(C)=O + water (O) | -49.6 | -47.9 | 35.1 |
| CCOCSC + chlorine (ClCl) ⇌ CCOCSCCl + hydrogen chloride (Cl) | -26.4 | -25.3 | 18.5 |
| CCOCSC + chlorine (ClCl) ⇌ CSCOC(C)Cl + hydrogen chloride (Cl) | -34.8 | -33.7 | 24.7 |
| CCOCSC + methane (C) ⇌ ethane (CC) + COCSC | 5.8 | 5.1 | -3.7 |

* * *

Vibrations (calculated, isolated molecules, harmonic)

**CC(=O)CC[C@H](C=O)c1ccc(Cl)cc1, C12H13ClO2**

Frequencies (harmonic, cm-1): 20, 40, 47, 57, 67, 109, 129, 160, 168, 203, 240, 283, 303, 346, 384, 417, 435, 464, 470, 541, 605, 621, 648, 697, 738, 763, 781, 820, 846, 849, 912, 948, 969, 973, 988, 1014, 1036, 1054, 1076, 1120, 1122, 1133, 1193, 1200, 1211, 1223, 1257, 1283, 1317, 1333, 1353, 1387, 1391, 1411, 1418, 1442, 1455, 1474, 1483, 1486, 1530, 1619, 1643, 1770, 1775, 2930, 3029, 3042, 3057, 3061, 3069, 3109, 3113, 3164, 3174, 3178, 3210, 3213
Zero-point energy: 584 kJ/mol
Entropy at 298.15 K (vibrations below 60 cm^-1 counted as 60): 525.4 J/(mol K)
Rotational constants (GHz): 0.706, 0.334, 0.252

**CC(=O)CC[C@H](C=O)c1ccc(F)cc1, C12H13FO2**

Frequencies (harmonic, cm-1): 25, 29, 34, 69, 73, 97, 115, 183, 188, 221, 263, 282, 334, 393, 419, 423, 435, 466, 535, 544, 606, 634, 665, 731, 750, 775, 824, 833, 852, 858, 893, 941, 960, 969, 980, 1008, 1036, 1038, 1098, 1114, 1139, 1180, 1191, 1213, 1223, 1253, 1267, 1282, 1322, 1343, 1356, 1386, 1388, 1407, 1422, 1453, 1460, 1474, 1476, 1487, 1551, 1643, 1658, 1766, 1771, 2932, 3036, 3046, 3054, 3061, 3078, 3110, 3117, 3164, 3176, 3187, 3216, 3216
Zero-point energy: 587 kJ/mol
Entropy at 298.15 K (vibrations below 60 cm^-1 counted as 60): 516.2 J/(mol K)
Rotational constants (GHz): 1.259, 0.281, 0.246

**CC(=O)CC[C@H](C=O)c1ccc([N+](=O)[O-])cc1, C12H13NO4**

Frequencies (harmonic, cm-1): 20, 31, 39, 53, 60, 64, 105, 130, 151, 160, 196, 237, 264, 293, 326, 366, 419, 429, 456, 467, 528, 533, 601, 616, 644, 692, 712, 754, 770, 779, 818, 858, 869, 875, 910, 949, 972, 989, 1002, 1014, 1036, 1053, 1077, 1120, 1132, 1134, 1194, 1200, 1212, 1224, 1257, 1290, 1331, 1342, 1356, 1386, 1388, 1391, 1411, 1418, 1451, 1455, 1474, 1483, 1487, 1533, 1586, 1647, 1654, 1769, 1776, 2932, 3030, 3043, 3059, 3063, 3070, 3112, 3113, 3164, 3180, 3186, 3233, 3234
Zero-point energy: 615 kJ/mol
Entropy at 298.15 K (vibrations below 60 cm^-1 counted as 60): 553.8 J/(mol K)
Rotational constants (GHz): 0.668, 0.285, 0.223
+++
Back to the text.

Before seeing Zhang Chenric, she was very much eager to hurt him in every cruel way as possible. Every cell inside her body was begging her to get revenge against him. But when the time came for her to revel her vengeance, pity had broken through her defenses and had found its way to her heart. That her resolve­­­ to kill the man she despised the most unexpectedly weakened. And for some uncertain reason, a small spark of longingness which she thought she had already extinguished a long time ago, suddenly flickered when Zhang Chenric wrapped his arms around her. The feeling of yearning slowly seeped in to her system causing her to enter a tranced like state as if ensnared by his charm.

'Why do I get this feeling that he still loves me and that he is telling the truth?' Wang Reiji asked herself in silence as she clenched her fists and gave the wall of the elevator a finishing punch.